[Material]
____________
# Heats of reaction (calculated, isolated molecules, 298.15 K, ±0.5 to 1.1 kcal/mol)

reaction: type; ΔH (kcal/mol); ΔG (kcal/mol)
- CC(N=[N+]=[N-])C1CCC1 + methane (C) → ethane (CC) + [N-]=[N+]=NCC1CCC1: exchange of groups with methane; 6.3; 5.3
- CC(N=[N+]=[N-])C1CCC1 + hydrogen ([H][H]) → CC(N)C1CCC1 + nitrogen (N#N): reduction of the azide with hydrogen; -75.7; -77.5
- CNC1(Cn2ccnn2)c2nncnc2CC1O + nitric acid (O[N+](=O)[O-]) → CNC1(Cn2cc([N+](=O)[O-])nn2)c2nncnc2CC1O + water (O): nitration of the aromatic ring with nitric acid; -22.3; -21.2
- CNC1(Cn2ccnn2)c2nncnc2CC1O + nitric acid (O[N+](=O)[O-]) → CNC1(Cn2nncc2[N+](=O)[O-])c2nncnc2CC1O + water (O): nitration of the aromatic ring with nitric acid; -19.9; -18.1
- CC(=O)Oc1nc(-c2ccccc2)cs1 + nitric acid (O[N+](=O)[O-]) → CC(=O)Oc1nc(-c2ccccc2[N+](=O)[O-])cs1 + water (O): nitration of the aromatic ring with nitric acid; -25.3; -23.5
- CC(=O)Oc1nc(-c2ccccc2)cs1 + nitric acid (O[N+](=O)[O-]) → CC(=O)Oc1nc(-c2ccccc2)c([N+](=O)[O-])s1 + water (O): nitration of the aromatic ring with nitric acid; -23.4; -21.6
- COC(=O)NCN + chlorine (ClCl) → NCNC(=O)OCCl + hydrogen chloride (Cl): chlorination of a saturated carbon; -29.1; -28.4
- COC(=O)NCN + water (O) → COC(=O)O + NCN: hydrolysis of the C(=O)-N bond; 9.0; 8.6
- C=CCCCCCF + hydrogen bromide (Br) → CC(Br)CCCCCF: addition of hydrogen bromide to the C=C bond; -19.7; -8.3
- C=CCCCCCF + methane (C) → ethylene (C=C) + CCCCCCF: exchange of groups with methane; 5.0; 4.2
- CSc1cccc(CCC=O)c1 + methanol (CO) → COC(O)CCc1cccc(SC)c1: addition of methanol to the carbonyl group; -10.9; 2.1
- CSc1cccc(CCC=O)c1 + methane (C) → propanal (CCC=O) + CSc1cccc(C)c1: exchange of groups with methane; 3.9; 0.3
- Cc1ccc(N2C(=O)CC(=O)NC2=O)cc1 + chlorine (ClCl) → Cc1ccc(N2C(=O)CC(=O)NC2=O)cc1Cl + hydrogen chloride (Cl): chlorination of the aromatic ring; -29.5; -28.2
- Cc1ccc(N2C(=O)CC(=O)NC2=O)cc1 + nitric acid (O[N+](=O)[O-]) → Cc1ccc(N2C(=O)CC(=O)NC2=O)cc1[N+](=O)[O-] + water (O): nitration of the aromatic ring with nitric acid; -27.5; -24.9
- C=CONC1C(O)CCCC1C#N → C=CONC1=CCCCC1C#N + water (O): loss of water; 12.4; 0.4
- C=CONC1C(O)CCCC1C#N + water (O) → C=CONC1C(O)CCCC1C(N)=O: addition of water to the C≡N bond; -17.3; -5.6
- C#CC=CC[N+](=O)[O-] + hydrogen chloride (Cl) → C#CCC(Cl)C[N+](=O)[O-]: addition of hydrogen chloride to the C=C bond; -12.6; -1.8
- C#CC=CC[N+](=O)[O-] + hydrogen ([H][H]) → C=CC=CC[N+](=O)[O-]: hydrogenation of the C#C bond to C=C; -42.8; -34.0
- CC(=O)CPCOC(F)(F)F + chlorine (ClCl) → CC(=O)C(Cl)PCOC(F)(F)F + hydrogen chloride (Cl): chlorination of a saturated carbon; -25.2; -24.5
- CC(=O)CPCOC(F)(F)F + methane (C) → ethane (CC) + O=CCPCOC(F)(F)F: exchange of groups with methane; 11.0; 10.3

-----

Heats of reaction (computed, gas phase, 298.15 K, ±3 kJ/mol)

reaction	reaction enthalpy (kJ/mol)
C#CC1CCC1NN + C -> C#C + CC1CCC1NN	34.4
C#CC1CCCC(CCO)C(Cl)C1 + C -> C#CC1CCCC(CC)C(Cl)C1 + CO	25.5
C#CC1CCCC(F)C(CCO)CC1 + C -> C#CC1CCCC(F)C(CC)CC1 + CO	27.0
C#CC1CCCC(N)(O)C1OCC -> C#CC1CCC=C(N)C1OCC + O	64.1
C#CC1CCCC(OCC)C1 + ClCl -> C#CC1CC(Cl)CC(OCC)C1 + Cl	-130.2
____________

[Request]
Count the lines before this that hold "azide".

[Reply]
1

Tips When Shopping for Auto Insurance

Tips When Shopping for Auto Insurance
Tips When Shopping for Auto Insurance

As any U.S. driver knows all too well, the need and requirement for automobile insurance goes hand in hand with vehicle ownership. In fact, most of us are not legally allowed to operate a vehicle without it. Insurance is a critical part of vehicle ownership and operation, and careful and thoughtful decision-making about automobile insurance is very important to our economic well-being. Auto insurance can provide protection if we encounter a mishap out on the road and can make the difference between solvency and financial ruin under adverse circumstances. As consumers, we are often faced with a dizzying array of automobile insurance coverages and companies offering them and navigating that morass of choices can be difficult. This post is offered as a quick guide to describe some of the most common types of coverage available to aid decision-making. For purposes of this post, we will divide coverage into two categories:  insurance that protects others and insurance that protects you.

Insurance that Protects Others

Insurance that protects others in the event you injure someone or damage another’s property through the operation of your vehicle is called liability coverage. This coverage will typically pay for things like vehicle repair costs, medical bills, a rental car, and injuries for someone who is damaged by your negligent operation of a vehicle. This is the coverage that states require to operate a motor vehicle, and is most often the first, and sometimes only, layer of coverage that drivers purchase. Purchasing liability coverage is the responsible choice and provides a layer of protection for a damaged party and for you, as the at-fault driver in the form of insulating your personal assets from being at risk in a lawsuit (assuming you have purchased enough liability protection). But what if you are in a wreck that is not your fault? This is a critical question to consider when shopping for insurance.

Insurance that Protects You

Beyond liability coverage, there are several insurance products that can offer you protection if you are damaged by a negligent driver. Three of the most important are medical payments coverage, uninsured/underinsured motorist coverage, and gap coverage. Medical payments coverage provides you with money to cover medical bills and expenses if you’re injured in a car wreck. This coverage can be purchased in incremental amounts that typically start at $1,000, $5,000, $10,000 and continues upward from there. Medical payments coverage can be thought of as being similar to one’s health insurance. Uninsured/underinsured motorists coverage is perhaps the most important coverage of all when shopping for insurance products. Uninsured/underinsured motorists coverage provides you with money when the at-fault driver does not have any or does not have enough insurance to cover the damages the at-fault driver caused you in a wreck. The expenses and damages from a car wreck can add up very quickly and state liability insurance minimums are often not nearly enough to cover the totality of the damages an injured person will have in a moderate to severe car wreck. Uninsured/underinsured motorists coverage works to protect your personal assets just as much, if not more so, as liability coverage, by covering medical expenses and damages you would otherwise have to pay out-of-pocket if the driver who hit you does not carry enough liability insurance. Finally, gap insurance is a property coverage that can provide you with the money to make up the difference between the Blue Book value of your car and the amount you still owe on it if you have a loan (since motor vehicles are, by-and-large, depreciating assets that continually lose value through their ordinary operation).

In my experience handling insurance and auto collision cases, I have encountered countless situations where responsible drivers tell me they have “full coverage” only to be left highly disappointed, and highly stressed, to learn their and their insurance company’s definition of “full coverage” mean two different things. Unfortunately, oftentimes, this lesson is learned the hard way where someone is badly injured by a driver without sufficient liability insurance to fully cover the injured party’s damages only to discover they themselves have no or very limited uninsured/underinsured motorist coverage to pay for their damages. Although none of us ever want to think about the catastrophic potential that being in a car wreck carries, it is vital to our overall sense of well-being to recognize that potential and work closely with our insurance agents to make sure that we are covered -- not only for harm that we may cause others, but for harm that may be done to us by an uninsured or underinsured motorist. If you have any doubts or questions about the type or amount of auto insurance coverage you have, you should contact your insurance agent right away to discuss the coverages outlined in this post to ensure you do, in fact, have “full coverage.”